# Task
Copy the lines further down exactly.

# Data
/*
## Crystal structures (calculated, machine-learned potential, ±0.03 eV/atom)

CuCrHfS4
Space group Imma (No. 74), 28 atoms in the conventional cell
Cell: a = 7.144 Å, b = 7.218 Å, c = 10.057 Å
Hf ×4; neighbours 6 S at 2.52 Å
Cr ×4; neighbours 6 S at 2.43 Å
Cu ×4; neighbours 4 S at 2.29 Å
S ×8; neighbours 1 Cu at 2.29 Å, 1 Cr at 2.43 Å, 2 Hf at 2.53 Å
S ×8; neighbours 1 Cu at 2.29 Å, 2 Cr at 2.43 Å, 1 Hf at 2.52 Å
Volume 129.6 Å³ per formula unit, formation energy -1.214 eV/atom

CuCrHfS4
Space group P-1 (No. 2), 28 atoms in the conventional cell
Cell: a = 6.493 Å, b = 7.272 Å, c = 11.777 Å, α = 96.98 °, β = 92.81 °, γ = 91.27 °
Hf ×2; neighbours 5 S at 2.36–2.83 Å
Hf ×2; neighbours 6 S at 2.47–2.59 Å
Cr ×2; neighbours 4 S at 2.24–2.30 Å
Cr ×2; neighbours 4 S at 2.30–2.34 Å
Cu ×2; neighbours 4 S at 2.25–2.33 Å
Cu ×2; neighbours 6 S at 2.43–2.95 Å
S ×2; neighbours 2 Hf at 2.45–2.47 Å, 2 Cu at 2.47–2.95 Å
S ×2; neighbours 2 Cu at 2.29–2.44 Å, 2 Hf at 2.51–2.55 Å
S ×2; neighbours 1 Cu at 2.25 Å, 2 Cr at 2.30 Å, 1 Hf at 2.83 Å
S ×2; neighbours 2 Cr at 2.30–2.34 Å, 1 Hf at 2.46 Å
S ×2; neighbours 1 Cr at 2.30 Å, 1 Cu at 2.32 Å, 1 Hf at 2.36 Å
S ×2; neighbours 1 Cr at 2.25 Å, 1 Cu at 2.33 Å, 1 Hf at 2.39 Å
S ×2; neighbours 1 Cr at 2.31 Å, 1 Cu at 2.53 Å, 2 Hf at 2.58 Å
S ×2; neighbours 1 Cr at 2.24 Å, 2 Cu at 2.43–2.47 Å, 1 Hf at 2.55 Å
Volume 137.8 Å³ per formula unit, formation energy -0.885 eV/atom

CuCrHfS4
Space group P2_1/c (No. 14), 28 atoms in the conventional cell
Cell: a = 6.973 Å, b = 7.183 Å, c = 12.295 Å, β = 114.84 °
Hf ×4; neighbours 8 S at 2.58–3.42 Å
Cr ×4; neighbours 5 S at 2.24–2.39 Å
Cu ×4; neighbours 4 S at 2.20–2.46 Å
S ×4; neighbours 1 Cu at 2.32 Å, 1 Cr at 2.33 Å, 2 Hf at 2.64 Å
S ×4; neighbours 1 Cu at 2.20 Å, 1 Cr at 2.39 Å, 2 Hf at 2.60–2.65 Å
S ×4; neighbours 1 Cr at 2.29 Å, 1 Cu at 2.46 Å, 2 Hf at 2.64–2.67 Å
S ×4; neighbours 2 Cr at 2.24–2.37 Å, 1 Cu at 2.29 Å, 2 Hf at 2.58–3.42 Å
Volume 139.7 Å³ per formula unit, formation energy -0.966 eV/atom
*/

# Answer
## Crystal structures (calculated, machine-learned potential, ±0.03 eV/atom)

CuCrHfS4
Space group Imma (No. 74), 28 atoms in the conventional cell
Cell: a = 7.144 Å, b = 7.218 Å, c = 10.057 Å
Hf ×4; neighbours 6 S at 2.52 Å
Cr ×4; neighbours 6 S at 2.43 Å
Cu ×4; neighbours 4 S at 2.29 Å
S ×8; neighbours 1 Cu at 2.29 Å, 1 Cr at 2.43 Å, 2 Hf at 2.53 Å
S ×8; neighbours 1 Cu at 2.29 Å, 2 Cr at 2.43 Å, 1 Hf at 2.52 Å
Volume 129.6 Å³ per formula unit, formation energy -1.214 eV/atom

CuCrHfS4
Space group P-1 (No. 2), 28 atoms in the conventional cell
Cell: a = 6.493 Å, b = 7.272 Å, c = 11.777 Å, α = 96.98 °, β = 92.81 °, γ = 91.27 °
Hf ×2; neighbours 5 S at 2.36–2.83 Å
Hf ×2; neighbours 6 S at 2.47–2.59 Å
Cr ×2; neighbours 4 S at 2.24–2.30 Å
Cr ×2; neighbours 4 S at 2.30–2.34 Å
Cu ×2; neighbours 4 S at 2.25–2.33 Å
Cu ×2; neighbours 6 S at 2.43–2.95 Å
S ×2; neighbours 2 Hf at 2.45–2.47 Å, 2 Cu at 2.47–2.95 Å
S ×2; neighbours 2 Cu at 2.29–2.44 Å, 2 Hf at 2.51–2.55 Å
S ×2; neighbours 1 Cu at 2.25 Å, 2 Cr at 2.30 Å, 1 Hf at 2.83 Å
S ×2; neighbours 2 Cr at 2.30–2.34 Å, 1 Hf at 2.46 Å
S ×2; neighbours 1 Cr at 2.30 Å, 1 Cu at 2.32 Å, 1 Hf at 2.36 Å
S ×2; neighbours 1 Cr at 2.25 Å, 1 Cu at 2.33 Å, 1 Hf at 2.39 Å
S ×2; neighbours 1 Cr at 2.31 Å, 1 Cu at 2.53 Å, 2 Hf at 2.58 Å
S ×2; neighbours 1 Cr at 2.24 Å, 2 Cu at 2.43–2.47 Å, 1 Hf at 2.55 Å
Volume 137.8 Å³ per formula unit, formation energy -0.885 eV/atom

CuCrHfS4
Space group P2_1/c (No. 14), 28 atoms in the conventional cell
Cell: a = 6.973 Å, b = 7.183 Å, c = 12.295 Å, β = 114.84 °
Hf ×4; neighbours 8 S at 2.58–3.42 Å
Cr ×4; neighbours 5 S at 2.24–2.39 Å
Cu ×4; neighbours 4 S at 2.20–2.46 Å
S ×4; neighbours 1 Cu at 2.32 Å, 1 Cr at 2.33 Å, 2 Hf at 2.64 Å
S ×4; neighbours 1 Cu at 2.20 Å, 1 Cr at 2.39 Å, 2 Hf at 2.60–2.65 Å
S ×4; neighbours 1 Cr at 2.29 Å, 1 Cu at 2.46 Å, 2 Hf at 2.64–2.67 Å
S ×4; neighbours 2 Cr at 2.24–2.37 Å, 1 Cu at 2.29 Å, 2 Hf at 2.58–3.42 Å
Volume 139.7 Å³ per formula unit, formation energy -0.966 eV/atom